[Given]
=====
# Relaxed crystal structures (calculated, ±0.03 eV per atom)

### BiTeO4
Space group P1 (No. 1), 24 atoms in the conventional cell
Cell: a = 7.242 Å, b = 7.333 Å, c = 9.080 Å, α = 106.69 °, β = 95.96 °, γ = 118.44 °
Bi ×1 at 0.7151 0.7972 0.7556; neighbours 5 O at 2.14–2.52 Å
Bi ×1 at 0.4510 0.4725 0.1222; neighbours 7 O at 2.15–2.84 Å
Bi ×1 at 0.3005 0.9417 0.7963; neighbours 6 O at 2.10–2.58 Å
Bi ×1 at 0.2138 0.2803 0.5117; neighbours 6 O at 2.18–2.83 Å
Te ×1 at 0.0915 0.7623 0.0953; neighbours 4 O at 1.83–2.21 Å
Te ×1 at 0.8040 0.3400 0.6759; neighbours 4 O at 1.85–2.12 Å
Te ×1 at 0.3169 0.7256 0.4073; neighbours 3 O at 1.89–1.91 Å
Te ×1 at 0.7495 0.1912 0.1644; neighbours 3 O at 1.86–1.93 Å
O ×1 at 0.1725 0.1747 0.8234; neighbours 1 O at 1.49 Å, 2 Bi at 2.27–2.73 Å
O ×1 at 0.2941 0.0110 0.0502; neighbours 1 Te at 1.91 Å, 2 Bi at 2.22–2.84 Å
O ×1 at 0.0523 0.3429 0.2046; neighbours 1 Te at 1.86 Å, 1 Bi at 2.84 Å
O ×1 at 0.4820 0.5844 0.3809; neighbours 1 Te at 1.91 Å, 2 Bi at 2.20–2.83 Å
O ×1 at 0.9106 0.3195 0.4987; neighbours 1 Te at 1.85 Å, 1 Bi at 2.34 Å
O ×1 at 0.3658 0.6170 0.7016; neighbours 3 Bi at 2.14–2.57 Å
O ×1 at 0.5607 0.9916 0.5668; neighbours 2 Te at 1.89–2.12 Å
O ×1 at 0.6745 0.0603 0.9360; neighbours 1 Te at 1.91 Å, 2 Bi at 2.31–2.47 Å
O ×1 at 0.3706 0.7750 0.2181; neighbours 2 Te at 1.90–2.15 Å, 1 Bi at 2.50 Å
O ×1 at 0.1116 0.9148 0.3009; neighbours 1 Te at 1.83 Å, 1 Bi at 2.50 Å
O ×1 at 0.7324 0.4434 0.1583; neighbours 1 Te at 1.93 Å, 1 Bi at 2.15 Å
O ×1 at 0.9866 0.6759 0.7690; neighbours 1 Te at 2.00 Å, 2 Bi at 2.10–2.52 Å
O ×1 at 0.5794 0.3956 0.6293; neighbours 1 Te at 1.89 Å, 2 Bi at 2.37–2.45 Å
O ×1 at 0.0878 0.0647 0.6450; neighbours 1 O at 1.49 Å, 2 Bi at 2.18–2.58 Å
O ×1 at 0.6820 0.7912 0.1019; neighbours 1 O at 1.45 Å, 1 Bi at 2.21 Å
O ×1 at 0.7949 0.7476 0.9866; neighbours 1 O at 1.45 Å, 1 Te at 2.21 Å, 1 Bi at 2.29 Å
Volume 97.3 Å³ per formula unit, formation energy -5.62 eV per formula unit

---

### Bi2Te2O7
Space group Pbcn (No. 60), 176 atoms in the conventional cell
Cell: a = 22.779 Å, b = 5.474 Å, c = 21.994 Å
Bi ×8 at 0.3057 0.4791 0.8204; neighbours 7 O at 2.19–2.74 Å
Bi ×8 at 0.9445 0.5364 0.9302; neighbours 7 O at 2.20–2.77 Å
Bi ×8 at 0.3152 0.0215 0.9447; neighbours 6 O at 2.12–2.89 Å
Bi ×8 at 0.1925 0.5098 0.1954; neighbours 6 O at 2.13–2.49 Å
Te ×8 at 0.5679 0.9810 0.6891; neighbours 3 O at 1.86–1.89 Å
Te ×8 at 0.8122 0.0711 0.9336; neighbours 3 O at 1.89 Å
Te ×8 at 0.5635 0.4982 0.0568; neighbours 3 O at 1.89–1.90 Å
Te ×8 at 0.5665 0.5041 0.3045; neighbours 3 O at 1.86–1.88 Å
O ×8 at 0.2671 0.6898 0.6319; neighbours 1 Te at 1.89 Å, 2 Bi at 2.35–2.46 Å
O ×8 at 0.9717 0.2724 0.1477; neighbours 1 Te at 1.86 Å, 1 Bi at 2.77 Å
O ×8 at 0.5330 0.7574 0.0086; neighbours 1 Te at 1.90 Å, 2 Bi at 2.36–2.67 Å
O ×8 at 0.8663 0.8367 0.2768; neighbours 1 Te at 1.88 Å, 2 Bi at 2.32–2.74 Å
O ×8 at 0.8576 0.3607 0.9348; neighbours 1 Te at 1.89 Å, 2 Bi at 2.20–2.89 Å
O ×8 at 0.5347 0.7455 0.8514; neighbours 1 Te at 1.86 Å, 1 Bi at 2.40 Å
O ×8 at 0.7492 0.2079 0.2452; neighbours 4 Bi at 2.13–2.57 Å
O ×8 at 0.3699 0.8347 0.2770; neighbours 1 Te at 1.89 Å, 2 Bi at 2.45–2.48 Å
O ×8 at 0.3878 0.1615 0.3727; neighbours 1 Te at 1.86 Å, 1 Bi at 2.50 Å
O ×8 at 0.7365 0.1823 0.6247; neighbours 3 Bi at 2.12–2.27 Å
O ×8 at 0.3951 0.3072 0.6368; neighbours 1 Te at 1.87 Å, 1 Bi at 2.37 Å
O ×8 at 0.4014 0.3086 0.5055; neighbours 1 Te at 1.90 Å, 1 Bi at 2.28 Å
=====

[Exercise]
Write out the material further up again, unchanged.

[Solution]
# Relaxed crystal structures (calculated, ±0.03 eV per atom)

### BiTeO4
Space group P1 (No. 1), 24 atoms in the conventional cell
Cell: a = 7.242 Å, b = 7.333 Å, c = 9.080 Å, α = 106.69 °, β = 95.96 °, γ = 118.44 °
Bi ×1 at 0.7151 0.7972 0.7556; neighbours 5 O at 2.14–2.52 Å
Bi ×1 at 0.4510 0.4725 0.1222; neighbours 7 O at 2.15–2.84 Å
Bi ×1 at 0.3005 0.9417 0.7963; neighbours 6 O at 2.10–2.58 Å
Bi ×1 at 0.2138 0.2803 0.5117; neighbours 6 O at 2.18–2.83 Å
Te ×1 at 0.0915 0.7623 0.0953; neighbours 4 O at 1.83–2.21 Å
Te ×1 at 0.8040 0.3400 0.6759; neighbours 4 O at 1.85–2.12 Å
Te ×1 at 0.3169 0.7256 0.4073; neighbours 3 O at 1.89–1.91 Å
Te ×1 at 0.7495 0.1912 0.1644; neighbours 3 O at 1.86–1.93 Å
O ×1 at 0.1725 0.1747 0.8234; neighbours 1 O at 1.49 Å, 2 Bi at 2.27–2.73 Å
O ×1 at 0.2941 0.0110 0.0502; neighbours 1 Te at 1.91 Å, 2 Bi at 2.22–2.84 Å
O ×1 at 0.0523 0.3429 0.2046; neighbours 1 Te at 1.86 Å, 1 Bi at 2.84 Å
O ×1 at 0.4820 0.5844 0.3809; neighbours 1 Te at 1.91 Å, 2 Bi at 2.20–2.83 Å
O ×1 at 0.9106 0.3195 0.4987; neighbours 1 Te at 1.85 Å, 1 Bi at 2.34 Å
O ×1 at 0.3658 0.6170 0.7016; neighbours 3 Bi at 2.14–2.57 Å
O ×1 at 0.5607 0.9916 0.5668; neighbours 2 Te at 1.89–2.12 Å
O ×1 at 0.6745 0.0603 0.9360; neighbours 1 Te at 1.91 Å, 2 Bi at 2.31–2.47 Å
O ×1 at 0.3706 0.7750 0.2181; neighbours 2 Te at 1.90–2.15 Å, 1 Bi at 2.50 Å
O ×1 at 0.1116 0.9148 0.3009; neighbours 1 Te at 1.83 Å, 1 Bi at 2.50 Å
O ×1 at 0.7324 0.4434 0.1583; neighbours 1 Te at 1.93 Å, 1 Bi at 2.15 Å
O ×1 at 0.9866 0.6759 0.7690; neighbours 1 Te at 2.00 Å, 2 Bi at 2.10–2.52 Å
O ×1 at 0.5794 0.3956 0.6293; neighbours 1 Te at 1.89 Å, 2 Bi at 2.37–2.45 Å
O ×1 at 0.0878 0.0647 0.6450; neighbours 1 O at 1.49 Å, 2 Bi at 2.18–2.58 Å
O ×1 at 0.6820 0.7912 0.1019; neighbours 1 O at 1.45 Å, 1 Bi at 2.21 Å
O ×1 at 0.7949 0.7476 0.9866; neighbours 1 O at 1.45 Å, 1 Te at 2.21 Å, 1 Bi at 2.29 Å
Volume 97.3 Å³ per formula unit, formation energy -5.62 eV per formula unit

---

### Bi2Te2O7
Space group Pbcn (No. 60), 176 atoms in the conventional cell
Cell: a = 22.779 Å, b = 5.474 Å, c = 21.994 Å
Bi ×8 at 0.3057 0.4791 0.8204; neighbours 7 O at 2.19–2.74 Å
Bi ×8 at 0.9445 0.5364 0.9302; neighbours 7 O at 2.20–2.77 Å
Bi ×8 at 0.3152 0.0215 0.9447; neighbours 6 O at 2.12–2.89 Å
Bi ×8 at 0.1925 0.5098 0.1954; neighbours 6 O at 2.13–2.49 Å
Te ×8 at 0.5679 0.9810 0.6891; neighbours 3 O at 1.86–1.89 Å
Te ×8 at 0.8122 0.0711 0.9336; neighbours 3 O at 1.89 Å
Te ×8 at 0.5635 0.4982 0.0568; neighbours 3 O at 1.89–1.90 Å
Te ×8 at 0.5665 0.5041 0.3045; neighbours 3 O at 1.86–1.88 Å
O ×8 at 0.2671 0.6898 0.6319; neighbours 1 Te at 1.89 Å, 2 Bi at 2.35–2.46 Å
O ×8 at 0.9717 0.2724 0.1477; neighbours 1 Te at 1.86 Å, 1 Bi at 2.77 Å
O ×8 at 0.5330 0.7574 0.0086; neighbours 1 Te at 1.90 Å, 2 Bi at 2.36–2.67 Å
O ×8 at 0.8663 0.8367 0.2768; neighbours 1 Te at 1.88 Å, 2 Bi at 2.32–2.74 Å
O ×8 at 0.8576 0.3607 0.9348; neighbours 1 Te at 1.89 Å, 2 Bi at 2.20–2.89 Å
O ×8 at 0.5347 0.7455 0.8514; neighbours 1 Te at 1.86 Å, 1 Bi at 2.40 Å
O ×8 at 0.7492 0.2079 0.2452; neighbours 4 Bi at 2.13–2.57 Å
O ×8 at 0.3699 0.8347 0.2770; neighbours 1 Te at 1.89 Å, 2 Bi at 2.45–2.48 Å
O ×8 at 0.3878 0.1615 0.3727; neighbours 1 Te at 1.86 Å, 1 Bi at 2.50 Å
O ×8 at 0.7365 0.1823 0.6247; neighbours 3 Bi at 2.12–2.27 Å
O ×8 at 0.3951 0.3072 0.6368; neighbours 1 Te at 1.87 Å, 1 Bi at 2.37 Å
O ×8 at 0.4014 0.3086 0.5055; neighbours 1 Te at 1.90 Å, 1 Bi at 2.28 Å